International Women's Day 2021 Q & A - Wupya Nandap

For International Women's Day 2021, we hosted an incredibly well-attended Zoom event, themed around "Women in leadership"

The panel for this event consisted of our friends Wupya Nandap, Monica Tuohy and Simran Chawla, and was hosted by our CEO, Benaifer. The event featured the premiere of our video with staff discussing the question "What does a good life look like to you?", and also featured great stories from each of our panelists.

Unfortunately, a planned Q& A section of the event had to be cancelled, due to time constraints. However, we felt it would be a shame for these questions to go unanswered, so we asked our panelists to answer the questions in writing. So, please read on for insights and entertainment aplenty.

The second panelist to answer these questions was Wupya Nandap, a lawyer and longtime friend of Hopscotch.

Next comes numbers from a calculation. The text continues afterwards.
=====
Bond lengths and angles, calculated (gas phase, atoms numbered as in the SMILES, hydrogens last)

**CP(C)[C@@H](c1ccccc1)C1CCC1**

bond: length (Å)
C1-P2: 1.839
P2-C3: 1.837
P2-C4: 1.864
C4-C5: 1.507
C5:C6: 1.394
C6:C7: 1.391
C7:C8: 1.390
C8:C9: 1.391
C9:C10: 1.390
C4-C11: 1.523
C11-C12: 1.547
C12-C13: 1.544
C13-C14: 1.543
C10:C5: 1.398
C14-C11: 1.549

angle: value (degrees)
C1-P2-C3: 98.3
C1-P2-C4: 100.5
C3-P2-C4: 99.0
P2-C4-C5: 109.1
P2-C4-C11: 112.1
C5-C4-C11: 110.9
C4-C5-C6: 120.7
C4-C5-C10: 120.8
C6-C5-C10: 118.4
C5-C6-C7: 121.0
C6-C7-C8: 120.1
C7-C8-C9: 119.5
C8-C9-C10: 120.3
C9-C10-C5: 120.7

**CP(C)[C@@H](c1ccccc1)[C@H]1CO1**

bond: length (Å)
C1-P2: 1.835
P2-C3: 1.838
P2-C4: 1.867
C4-C5: 1.507
C5:C6: 1.394
C6:C7: 1.391
C7:C8: 1.390
C8:C9: 1.391
C9:C10: 1.390
C4-C11: 1.506
C11-C12: 1.462
C12-O13: 1.430
C10:C5: 1.397
O13-C11: 1.429

angle: value (degrees)
C1-P2-C3: 99.0
C1-P2-C4: 98.4
C3-P2-C4: 99.5
P2-C4-C5: 109.8
P2-C4-C11: 109.9
C5-C4-C11: 111.6
C4-C5-C6: 120.4
C4-C5-C10: 120.9
C6-C5-C10: 118.7
C5-C6-C7: 120.8
C6-C7-C8: 120.1
C7-C8-C9: 119.6
C8-C9-C10: 120.2
C9-C10-C5: 120.6

**CP(C)[C@@H](c1ccccc1)[N+](=O)[O-]**

bond: length (Å)
C1-P2: 1.834
P2-C3: 1.829
P2-C4: 1.874
C4-C5: 1.506
C5:C6: 1.396
C6:C7: 1.391
C7:C8: 1.390
C8:C9: 1.390
C9:C10: 1.389
C4-N11: 1.498
N11=O12: 1.222
N11-O13: 1.224
C10:C5: 1.396

angle: value (degrees)
C1-P2-C3: 100.0
C1-P2-C4: 99.6
C3-P2-C4: 103.0
P2-C4-C5: 112.4
P2-C4-N11: 111.6
C5-C4-N11: 114.3
C4-C5-C6: 124.0
C4-C5-C10: 116.9
C6-C5-C10: 119.1
C5-C6-C7: 120.0
C6-C7-C8: 120.6
C7-C8-C9: 119.6
C8-C9-C10: 120.0
C9-C10-C5: 120.8

**CS(=O)(=O)[C@@H](CF)c1ccccc1**

bond: length (Å)
C1-S2: 1.763
S2=O3: 1.434
S2=O4: 1.435
S2-C5: 1.811
C5-C6: 1.515
C6-F7: 1.391
C5-C8: 1.508
C8:C9: 1.397
C9:C10: 1.389
C10:C11: 1.391
C11:C12: 1.389
C12:C13: 1.391
C13:C8: 1.396

angle: value (degrees)
C1-S2-O3: 107.9
C1-S2-O4: 108.8
C1-S2-C5: 105.7
O3-S2-O4: 119.8
O3-S2-C5: 106.8
O4-S2-C5: 106.9
S2-C5-C6: 111.1
S2-C5-C8: 112.3
C6-C5-C8: 117.0
C5-C6-F7: 111.5
C5-C8-C9: 118.8
C5-C8-C13: 122.1
C9-C8-C13: 119.1
C8-C9-C10: 120.5

**CS(=O)(=O)[C@@H](N)c1ccccc1**

bond: length (Å)
C1-S2: 1.763
S2=O3: 1.437
S2=O4: 1.434
S2-C5: 1.810
C5-N6: 1.448
C5-C7: 1.505
C7:C8: 1.395
C8:C9: 1.389
C9:C10: 1.392
C10:C11: 1.390
C11:C12: 1.392
C12:C7: 1.394

angle: value (degrees)
C1-S2-O3: 108.3
C1-S2-O4: 109.1
C1-S2-C5: 104.6
O3-S2-O4: 119.8
O3-S2-C5: 106.2
O4-S2-C5: 107.8
S2-C5-N6: 106.8
S2-C5-C7: 111.4
N6-C5-C7: 113.0
C5-C7-C8: 119.4
C5-C7-C12: 121.1
C8-C7-C12: 119.5
C7-C8-C9: 120.3
C8-C9-C10: 120.1

**CS(=O)(=O)[C@@H](c1ccccc1)C1CC1**

bond: length (Å)
C1-S2: 1.767
S2=O3: 1.436
S2=O4: 1.435
S2-C5: 1.806
C5-C6: 1.505
C6:C7: 1.394
C7:C8: 1.391
C8:C9: 1.390
C9:C10: 1.392
C10:C11: 1.389
C5-C12: 1.508
C12-C13: 1.503
C13-C14: 1.503
C11:C6: 1.397
C14-C12: 1.500

angle: value (degrees)
C1-S2-O3: 108.0
C1-S2-O4: 107.7
C1-S2-C5: 104.4
O3-S2-O4: 119.8
O3-S2-C5: 108.2
O4-S2-C5: 107.7
S2-C5-C6: 112.0
S2-C5-C12: 107.4
C6-C5-C12: 113.8
C5-C6-C7: 119.6
C5-C6-C11: 121.2
C7-C6-C11: 119.1
C6-C7-C8: 120.7
C7-C8-C9: 119.9
=====

Q- How to lead as a minoritized woman?

The page is interrupted here by calculated results:
<<<
Proton affinities (computed, gas phase, 298.15 K, ±2 kJ/mol)

CC(C)C1CCCC(C(F)(F)F)N1:

| ion formed | atom | proton affinity (kJ/mol) |
| --- | --- | --- |
| CC(C)C1CCCC(C(F)(F)F)[NH2+]1 | N | 932.0 |

CC(C)C1CCCC(C(N)=O)N1:

| ion formed | atom | proton affinity (kJ/mol) |
| --- | --- | --- |
| CC(C)C1CCCC(C(N)=O)[NH2+]1 | N | 972.2 |
| CC(C)C1CCCC(C(N)=[OH+])N1 | O | 924.2 |

CC(C)C1CCCC(CO)N1:

| ion formed | atom | proton affinity (kJ/mol) |
| --- | --- | --- |
| CC(C)C1CCCC(CO)[NH2+]1 | N | 986.8 |

CC(C)C1CCCC(Cc2ccccc2)N1:

| ion formed | atom | proton affinity (kJ/mol) |
| --- | --- | --- |
| CC(C)C1CCCC(Cc2ccccc2)[NH2+]1 | N | 993.2 |

CC(C)C1CCCC(N(C)C)N1:

| ion formed | atom | proton affinity (kJ/mol) |
| --- | --- | --- |
| CC(C)C1CCCC(N(C)C)[NH2+]1 | N | 983.4 |
| CC(C)C1CCCC([NH+](C)C)N1 | N | 981.9 |

CC(C)C1CCCC(O)N1:

| ion formed | atom | proton affinity (kJ/mol) |
| --- | --- | --- |
| CC(C)C1CCCC(O)[NH2+]1 | N | 959.1 |

CC(C)C1CCCC(S(C)(=O)=O)N1:

| ion formed | atom | proton affinity (kJ/mol) |
| --- | --- | --- |
| CC(C)C1CCCC(S(C)(=O)=O)[NH2+]1 | N | 936.6 |

CC(C)C1CCCC(S)N1:

| ion formed | atom | proton affinity (kJ/mol) |
| --- | --- | --- |
| CC(C)C1CCCC(S)[NH2+]1 | N | 956.2 |
>>>

WN- For me, leadership comes in different shapes, sizes and mediums, so even though I am still quite junior in my legal career/profession, I still try to lead by example for those who are still trying to get into the industry. Being raised by a single mother, I know first-hand the innate strength that women possess, and, for me, that means doing what you can to level the playing field and give others the opportunity to achieve their full potential.

Leading as a minoritized woman, to me, means recognising and being outspoken about the disparities and inequalities that we encounter, as well as studying and believing the data, because the data shows that most organisations and industries are not where they need to be. Leading as a minoritized woman means educating yourself and others around you to understand the fundamentals, and look for the little ways in which you can be more inclusive, as well as the intentional actions you can take to call out racism and/or unconscious bias when you see it. It means helping those coming behind you, because you realise that a lot of industries are not run as a true meritocracy.

In reality, there are a lot of biases that come into play, which mean that working hard and being smart is not always enough. If it was enough, then we wouldn’t struggle to have women and people of colour (who I’m sure we can all agree are capable) rising through the ranks and holding senior positions. My guiding principle has always been to lift as I climb, to bring people along with me, and to pave the path for others coming behind me and to make their ascent that much easier than what I experienced.

[a table of results, not part of this page]
Bond dissociation enthalpy by substituent (calculated, isolated molecules, 298.15 K, ±0.5 kcal/mol)

| substituent | molecule | product | bond dissociation enthalpy (kcal/mol) |
| --- | --- | --- | --- |
| chloromethyl | CSCOC(=O)OCCCl | CSCOC([O])=O + [CH2]CCl | 88.9 |
| vinyl | C=CCOC(=O)OCSC | [CH2]C=C + CSCOC([O])=O | 74.7 |
| dimethylphosphino | CSCOC(=O)OCP(C)C | CSCOC([O])=O + [CH2]P(C)C | 82.3 |
| H | COC(=O)OCSC | [CH3] + CSCOC([O])=O | 87.4 |
| phenoxy | CSCOC(=O)OCOc1ccccc1 | CSCOC([O])=O + [CH2]Oc1ccccc1 | 89.9 |
| fluoromethyl | CSCOC(=O)OCCF | CSCOC([O])=O + [CH2]CF | 88.5 |
| 2-thienyl | CSCOC(=O)OCc1cccs1 | CSCOC([O])=O + [CH2]c1cccs1 | 74.7 |
| 2-furyl | CSCOC(=O)OCc1ccco1 | CSCOC([O])=O + [CH2]c1ccco1 | 72.5 |

| substituent | molecule | product | bond dissociation enthalpy (kcal/mol) |
| --- | --- | --- | --- |
| chloromethyl | ClCC(c1ccccc1)c1cccs1 | ClCC(c1c[c]ccc1)c1cccs1 + [H] | 112.8 |
| cyclobutyl | c1ccc(C(c2cccs2)C2CCC2)cc1 | [c]1cccc(C(c2cccs2)C2CCC2)c1 + [H] | 112.4 |
| methoxycarbonyl | COC(=O)C(c1ccccc1)c1cccs1 | COC(=O)C(c1c[c]ccc1)c1cccs1 + [H] | 112.7 |
| allyl | C=CCC(c1ccccc1)c1cccs1 | C=CCC(c1c[c]ccc1)c1cccs1 + [H] | 112.5 |
| H | 2-benzylthiophene, c1ccc(Cc2cccs2)cc1 | [c]1cccc(Cc2cccs2)c1 + [H] | 112.4 |
| nitro | O=[N+]([O-])C(c1ccccc1)c1cccs1 | O=[N+]([O-])C(c1c[c]ccc1)c1cccs1 + [H] | 113.0 |
(end of the data)

Q- How do you represent your community through your work?

WN- Giving back in a tangible way is something that has always been very important for me and so, despite the demanding nature of my day job, I have always remained active in my wider community through my pro-bono, volunteering and graduate recruitment roles.

I volunteer at legal clinics providing advice to those that are not in a position to pay for it, I mentor a diverse range of individuals from various backgrounds, and I speak on panel sessions, to encourage and support individuals and to let people know that regardless of your background, race, ethnicity, gender, you are still able to achieve your goals and your dreams – as cliché as that might sound!

Q- How has COVID widened the inequalities of the intersectional groups?

WN- I can’t begin to count the ways in which COVID has negatively impacted communities and intersectional groups. The immediate effect for me is the devastating impact of the pandemic on poverty levels and inequality. Women, especially along with the elderly, disabled and migrant population, are suffering the most from this pandemic. In the UK, women were about 1/3 more likely to be working in a sector that was shut down and, even in scenarios where women are able to work from home, they are 50% more likely to be interrupted than men, due to their childcare and household responsibilities.

Ethnic minorities have also been hit much harder and are recovering much slower than others, with hundreds of black-owned businesses going under as a result of the pandemic. These issues are even more compounded if you happen to be a woman of colour. We have also heard about the higher mortality rates amongst members of the Black and Asian ethnic groups because these individuals are more likely to live in more deprived areas and work in higher risk occupations.  This is also exacerbated by the institutional and structural racism that these ethnic groups are already subjected to, in addition to the everyday experiences of discrimination.


Benaifer Bhandari is appointed Chair of Voluntary Action Camden


International Women's Day 2021 Q & A - Simran Chawla